== Data ==
~~~
## Isostructural MBr, M = K, Rb and Cs, Pm-3m (No. 221) (computed, ±3 kJ/mol per atom)

| compound | a (Å) | M–Br distance (Å) | formation energy from the elements (kJ/mol) |
| --- | --- | --- | --- |
| KBr | 3.919 | 3.39 | -377 |
| RbBr | 4.060 | 3.52 | -385 |
| CsBr | 4.237 | 3.67 | -400 |

---

## Isostructural TCNO, T = K, Rb and Cs, Ima2 (No. 46) (±0.7 kcal/mol per atom)

compound  a (Å)  b (Å)  c (Å)  volume per formula unit (Å³)  formation energy (kcal/mol)
KCNO      6.879  5.986  6.037  62.2                          -101
RbCNO     7.306  6.184  6.226  70.3                          -101
CsCNO     7.870  6.431  6.471  81.9                          -102
~~~

== Task ==
One line before this contains "CsCNO". Quote it in full.

== Answer ==
CsCNO     7.870  6.431  6.471  81.9                          -102